CAMBRIDGE, Mass.--The National University of Singapore (NUS), Nanyang Technological University of Singapore (NTU) and Massachusetts Institute of Technology (MIT) signed a Memorandum of Understanding Monday to take the Singapore-MIT Alliance (SMA) to the next level of graduate education and research in science and engineering.
The largest interactive distance education collaboration in the world, SMA takes advantage of state-of-the-art synchronous and asynchronous facilities to achieve seamless instruction across 12 time zones. The voice delay is less than a second between the Cambridge, Massachusetts classroom and the Singapore classroom.
SMA-2, a new five-year program starting in July 2005, is designed to involve more extensive research. For the first time, it will provide students in Singapore with the opportunity to earn a Masters degree from MIT as well as graduate degrees (Masters or Ph.D.) from the two Singapore universities. Graduates now receive a certificate from MIT for their participation in the Singapore-MIT Alliance. Currently in Singapore, 38 Ph.D., 172 S.M. (Professional Masters) and 29 M.Eng. (Master of Engineering) students are enrolled in SMA programs at NUS and NTU.
SMA was launched on Nov. 3, 1998 with the aim of setting a new standard in international collaboration in graduate science and engineering education and research. It has created innovative programs that now stand at the forefront of graduate education in Asia and the world. Currently in its fourth year of operation, it involves about 50 professors from MIT and another 50 from both NUS and NTU in the teaching of courses and supervision of research. SMA has graduated 227 Professional Master and 21 Master of Engineering students from the Singapore universities who took an intensive 13-month program in such areas as Advanced Materials for Micro and Nano Systems, High Performance Computation for Engineered Systems, Innovation in Manufacturing Systems and Technology, Molecular Engineering of Biological and Chemical Systems; and Computer Science.
SMA is a source of top-notch talent, graduating engineering leaders from Singapore, China, India, Vietnam, Australia and other nations who combine academic excellence in the engineering sciences with the entrepreneurial spirit and a global outlook. About 75% of the foreign SMA talent stays in Singapore upon graduation. Some of the major companies in Singapore that have hired these SMA graduates include Motorola, Hewlett-Packard, Philips Electronics, Singapore Airlines, Apple Computer and Dell.
SMA has provided an opportunity for NUS and NTU to learn and improve institutional practices by adopting and adapting best practices from MIT. The interactive distance technology has enabled live beaming of seminars by Nobel Laureates and other distinguished faculty from MIT to audiences at NUS and NTU.
Three successful SMA Annual Symposia have provided a showcase for SMA's research results as well as allowed for intellectual exchange between MIT and Singapore Fellows and students and researchers from Singapore research institutes. As a result of close multi-institutional interaction and collaboration, an SMA Ph.D. student won a prestigious best paper award last year at a major conference, the International Symposium on the Physical and Failure Analysis of Integrated Circuits.
Next phase
In 2005, the Alliance enters a more ambitious five-year phase: SMA-2, the next step toward a long-range vision of an enduring partnership characterized by extensive research and teaching collaboration. SMA-2 will place greater emphasis on Ph.D. research and education, and greater interaction with industry and research institutes. The scope of SMA-2 will also be expanded beyond four engineering programs, incorporating the Life Sciences. Like SMA-1, SMA-2 will be funded primarily by the Singapore Ministry of Trade and Industry -- through the Agency for Science, Technology and Research (A*STAR) and the Economic Development Board (EDB) -- and the Singapore Ministry of Education, NUS and NTU.
All programs will offer a Ph.D. degree from NUS or NTU. The Ph.D. programs will mostly take the form of NUS/NTU degrees with an SMA certificate from MIT, as currently practiced in SMA-1. At least three of the programs will offer a Masters degree. Students will receive two degrees, a Masters degree from MIT and a Masters or Ph.D. from NUS/NTU. These students must satisfy the admission and degree requirements at each university as defined and approved by the respective faculties in accordance with standard institutional policies.
The teaching and research components of the programs will be tightly coupled through both Inter-University and special "Flagship" research projects. These projects aim to foster collaboration between faculty members of the Alliance universities; provide opportunities for individual student-faculty mentoring; develop the core programmatic disciplines; establish links to the academic programs; and yield high-impact research results relevant to the Singapore economy.
The broad areas of interest in SMA-2 include Advanced Materials, Bioinformatics, Biological Engineering, Biomedical Engineering, Chemistry and Chemical Engineering, Computational Science and Engineering, Computer Science and Technology, Electronics, Genomics/ Molecular and Cell Biology, Manufacturing Systems and Technology, and Micro and Nano Technology and Systems.
A spokesman for A*STAR said, "A*STAR has several partnerships with renowned overseas universities and research centers such as Johns Hopkins University at Baltimore, the University of Washington at Seattle and the Karolinska Institute of Sweden. SMA-2 with its increased emphasis on research through Ph.D. training opens up opportunities for interaction with A*STAR's research institutes in their mission of fostering world-class research and developing local R&D human capital in Singapore."
Ko Kheng Hwa, Managing Director of EDB said, "The expanded scope of SMA2 will help Singapore develop high level human capital needed for our increasingly knowledge-driven economy. To realize this, SMA-2 will engage industry more intensively in its education and R&D programs."
Robert A. Brown, MIT Provost said, "The advancement of the Singapore-MIT Alliance (SMA) into its second phase guarantees that SMA will continue in the elite position as a premier model for intensive collaboration in education and research between great research universities, no matter the distance between collaborators. I am very excited about the prospects for success."
Professor Shih Choon Fong, NUS President and Vice-Chancellor said, "SMA-2 aspires to be a wellspring of innovation and scientific/engineering talent for knowledge industries in Singapore and beyond. SMA 1 and 2 tie in strategically to the NUS mission -- 'to advance knowledge and foster innovation, educate students and nurture talent, in service of country and society.'"
Professor Lim Mong King, NTU Deputy President said, "The second phase of SMA is being shaped to be even more strategic with enhanced opportunities for multi-faceted cross-institutional collaboration. We expect to attract more and better students and trigger enthusiasm in more faculty members to engage in active multidisciplinary exchanges with MIT faculty and other partners, contributing to an even more leading-edge research-intensive environment in NTU."

**To do**
Which lines below have "hydrolysis" in them? List them unchanged.

**Input**
'''
Heats of reaction, calculated (gas phase, 298.15 K, from a machine-learned potential, ±0.03 eV)

reaction	type	ΔH (eV)
C=CCc1cc(O)[nH]n1 + ClCl (chlorine) → C=CC(Cl)c1cc(O)[nH]n1 + Cl (hydrogen chloride)	chlorination of a saturated carbon	-1.233
C=CCc1cc(O)[nH]n1 + Br (hydrogen bromide) → CC(Br)Cc1cc(O)[nH]n1	addition of hydrogen bromide to the C=C bond	-0.865
C=CCc1cc(O)[nH]n1 + C=CC=C (1,3-butadiene) → Oc1cc(CC2CC=CCC2)n[nH]1	Diels-Alder reaction with 1,3-butadiene	-1.746
C=CCc1cc(O)[nH]n1 + Cl (hydrogen chloride) → Oc1cc(CCCCl)n[nH]1	addition of hydrogen chloride to the C=C bond	-0.691
C=CCc1cc[nH]n1 + ClCl (chlorine) → C=CCc1n[nH]cc1Cl + Cl (hydrogen chloride)	chlorination of the aromatic ring	-1.139
C=CCc1cc[nH]n1 + Br (hydrogen bromide) → BrCCCc1cc[nH]n1	addition of hydrogen bromide to the C=C bond	-0.788
C=CCc1cc[nH]n1 + BrBr (bromine) → BrCC(Br)Cc1cc[nH]n1	addition of bromine to the C=C bond	-1.311
C=CCc1cc[nH]n1 + ClCl (chlorine) → C=CCc1cc(Cl)[nH]n1 + Cl (hydrogen chloride)	chlorination of the aromatic ring	-1.148
C=Cc1cc(-c2ccc(Cl)cc2)[nH]n1 + O[N+](=O)[O-] (nitric acid) → C=Cc1cc(-c2ccc(Cl)cc2[N+](=O)[O-])[nH]n1 + O (water)	nitration of the aromatic ring with nitric acid	-1.062
C=Cc1cc(-c2ccc(Cl)cc2)[nH]n1 + O (water) → OCCc1cc(-c2ccc(Cl)cc2)[nH]n1	addition of water to the C=C bond	-0.365
C=Cc1cc(-c2ccc(Cl)cc2)[nH]n1 + ClCl (chlorine) → C=Cc1n[nH]c(-c2ccc(Cl)cc2)c1Cl + Cl (hydrogen chloride)	chlorination of the aromatic ring	-1.114
C=Cc1cc(-c2ccc(Cl)cc2)[nH]n1 + Br (hydrogen bromide) → CC(Br)c1cc(-c2ccc(Cl)cc2)[nH]n1	addition of hydrogen bromide to the C=C bond	-0.697
C=Cc1cc(-c2ccccc2)[nH]n1 + ClCl (chlorine) → C=Cc1cc(-c2cccc(Cl)c2)[nH]n1 + Cl (hydrogen chloride)	chlorination of the aromatic ring	-1.260
C=Cc1cc(-c2ccccc2)[nH]n1 + Br (hydrogen bromide) → BrCCc1cc(-c2ccccc2)[nH]n1	addition of hydrogen bromide to the C=C bond	-0.637
C=Cc1cc(-c2ccccc2)[nH]n1 + Cl (hydrogen chloride) → ClCCc1cc(-c2ccccc2)[nH]n1	addition of hydrogen chloride to the C=C bond	-0.542
C=Cc1cc(-c2ccccc2)[nH]n1 + C=CC=C (1,3-butadiene) → C1=CCC(c2cc(-c3ccccc3)[nH]n2)CC1	Diels-Alder reaction with 1,3-butadiene	-1.619
C=Cc1cc(Br)[nH]n1 + Br (hydrogen bromide) → BrCCc1cc(Br)[nH]n1	addition of hydrogen bromide to the C=C bond	-0.635
C=Cc1cc(Br)[nH]n1 + O (water) → OCCc1cc(Br)[nH]n1	addition of water to the C=C bond	-0.365
C=Cc1cc(Br)[nH]n1 + [H][H] (hydrogen) → CCc1cc(Br)[nH]n1	hydrogenation of the C=C bond	-1.217
C=Cc1cc(Br)[nH]n1 + Cl (hydrogen chloride) → ClCCc1cc(Br)[nH]n1	addition of hydrogen chloride to the C=C bond	-0.542
C=Cc1cc(C(=O)OC)n[nH]1 + ClCl (chlorine) → C=Cc1cc(C(=O)OCCl)n[nH]1 + Cl (hydrogen chloride)	chlorination of a saturated carbon	-1.223
C=Cc1cc(C(=O)OC)n[nH]1 + C=CC=C (1,3-butadiene) → COC(=O)c1cc(C2CC=CCC2)[nH]n1	Diels-Alder reaction with 1,3-butadiene	-1.634
C=Cc1cc(C(=O)OC)n[nH]1 + O (water) → C=Cc1cc(C(=O)O)n[nH]1 + CO (methanol)	hydrolysis of the C(=O)-O bond	0.184

-----

Heats of reaction (calculated, gas phase, 298.15 K, ±0.02 to 0.05 eV)

reaction: type; heat of reaction (eV); Gibbs energy of reaction (eV); log10 K
Cc1ccc(N(C)C)c2c1CCCS2 + O[N+](=O)[O-] ⇌ Cc1c([N+](=O)[O-])cc(N(C)C)c2c1CCCS2 + O: nitration of the aromatic ring with nitric acid; -1.243; -1.172; 19.8
Cc1ccc(N(C)C)c2c1CCCS2 + OO ⇌ Cc1ccc(N(C)C)c2c1CCCS2=O + O: oxidation of the sulfur atom with hydrogen peroxide; -2.145; -2.082; 35.2
Cc1ccc(N(C)C)c2c1CCCS2 + ClCl ⇌ Cc1ccc(N(C)CCl)c2c1CCCS2 + Cl: chlorination of a saturated carbon; -1.499; -1.473; 24.9
'''

**Result**
C=Cc1cc(C(=O)OC)n[nH]1 + O (water) → C=Cc1cc(C(=O)O)n[nH]1 + CO (methanol)	hydrolysis of the C(=O)-O bond	0.184